“It was fine. What are you going to pick a fight about now?” I ask, almost too mentally exhausted to deal with her right now.

She shrugs, unaffected by me.

That pisses me off more than anything. The two of us both know that she holds all the power in this relationship. With the snap of her fingers, she can call up her daddy and ruin my fucking life. I know that and she knows that. She uses it against me constantly.

I walk into the bathroom, slamming the door shut, getting into the shower. Leaning my forehead against the shower door, sighing, I think about what life could be like if I weren’t bound to Riley. If I hadn’t fucked up all those years ago.

I let my thoughts drift to thoughts of Marley, even though I know that even if I weren’t stuck with Riley, Marley is still the forbidden fruit I’d never be able to have a piece of.

“Hurry up in there,” Riley yells, banging on the bathroom door.

“Jesus,” I mutter.

I finish washing off, stepping out of the shower, wrapping myself in a towel.

“What the fuck do you want? Don’t you think you’re ruining my life enough as it is?” I ask, grabbing some shorts from my bag.

“You’re so fucking dramatic, Clark. You’re the one that got yourself into this situation.”

She’s not wrong.

“The real question is, what do you get out of this whole thing? It’s obvious to me and everyone else that we can’t stand each other.”

“You know as well as I do that I want my dad’s money. If you and I continue to play house, then I get the money.” She shrugs.

“You’re ruining my fucking life over some money?”

Next comes numbers from a calculation. The text continues afterwards.
Relaxed molecules: calculated positions (Å); atoms in no particular order

H1: at (1.074, -0.155, 0.253)
H2: at (1.456, 3.058, -1.657)
C3: at (-1.109, -1.773, 0.723)
H4: at (2.359, 1.759, -0.882)
C5: at (0.187, 0.106, -0.330)
H6: at (1.491, 1.453, -2.382)
C7: at (0.214, 1.596, -0.642)
H8: at (-1.961, -0.058, -0.152)
Br9: at (-2.715, -2.291, 1.657)
H10: at (-1.035, -2.399, -0.158)
H11: at (-0.687, 1.863, -1.200)
O12: at (0.731, -3.111, 1.188)
C13: at (1.449, 1.992, -1.437)
H14: at (-1.141, 0.247, 1.378)
H15: at (0.245, -0.462, -1.263)
N16: at (0.062, -2.170, 1.586)
O17: at (0.271, -1.518, 2.592)
C18: at (-1.071, -0.293, 0.434)
H19: at (0.178, 2.157, 0.293)

Bonds of each atom but hydrogen, with their lengths:
C3: Br9 1.929, H10 1.083, N16 1.508, C18 1.508
C5: H1 1.093, C7 1.523, H15 1.094, C18 1.525
C7: C5 1.523, H11 1.093, C13 1.521, H19 1.091
Br9: C3 1.929
O12: N16 1.221
C13: H2 1.088, H4 1.091, H6 1.089, C7 1.521
N16: C3 1.508, O12 1.221, O17 1.217
O17: N16 1.217
C18: C3 1.508, C5 1.525, H8 1.091, H14 1.090

Double bond: O12=N16

SMILES: CCCC[C@H](Br)[N+](=O)[O-]

Atoms in the order of the SMILES: C13, C7, C5, C18, C3, Br9, N16, O12, O17

H1: at (-0.730, -1.294, -1.297)
H2: at (0.603, 2.331, -0.916)
H3: at (-1.403, 2.978, 0.877)
H4: at (0.523, -2.887, -2.826)
H5: at (0.097, 2.362, 1.521)
H6: at (-0.552, 2.490, 4.002)
C7: at (1.451, -2.395, -2.524)
H8: at (1.063, -2.650, 0.905)
C9: at (-1.582, 2.447, 3.650)
C10: at (0.212, -0.807, -1.017)
H11: at (2.253, -3.129, -2.588)
H12: at (-0.020, 0.265, -2.917)
H13: at (1.660, -1.604, -3.243)
C14: at (0.427, 0.414, -1.936)
H15: at (-1.842, 0.716, -0.156)
H16: at (0.138, -3.490, -0.339)
C17: at (1.320, -1.851, -1.105)
H18: at (1.878, -3.745, -0.211)
C19: at (-1.664, 1.572, 2.426)
H20: at (1.498, 0.565, -2.094)
H21: at (0.988, 0.124, 0.769)
H22: at (2.259, -1.352, -0.838)
O23: at (-2.309, 0.546, 2.418)
H24: at (-2.220, 2.049, 4.434)
H25: at (-1.882, 3.466, 3.406)
C26: at (1.089, -2.997, -0.127)
C27: at (0.014, -0.183, 0.365)
C28: at (-0.907, 2.056, 1.207)
C29: at (-0.830, 1.054, 0.074)
H30: at (-0.459, -0.849, 1.083)
H31: at (-0.898, 2.174, -1.806)
C32: at (-0.182, 1.626, -1.196)

Bonds of each atom but hydrogen, with their lengths:
C7: H4 1.093, H11 1.089, H13 1.089, C17 1.525
C9: H6 1.089, C19 1.507, H24 1.086, H25 1.090
C10: H1 1.097, C14 1.543, C17 1.525, C27 1.529
C14: C10 1.543, H12 1.088, H20 1.093, C32 1.545
C17: C7 1.525, C10 1.525, H22 1.096, C26 1.524
C19: C9 1.507, O23 1.212, C28 1.514
O23: C19 1.212
C26: H8 1.089, H16 1.092, C17 1.524, H18 1.090
C27: C10 1.529, H21 1.098, C29 1.526, H30 1.088
C28: H3 1.098, H5 1.096, C19 1.514, C29 1.514
C29: H15 1.091, C27 1.526, C28 1.514, C32 1.536
C32: H2 1.092, C14 1.545, C29 1.536, H31 1.089

Double bond: C19=O23

SMILES: CC(=O)C[C@H]1CC[C@@H](C(C)C)C1

Atoms in the order of the SMILES: C9, C19, O23, C28, C29, C32, C14, C10, C17, C7, C26, C27

H1: at (-1.307, -0.332, -1.970)
H2: at (0.275, -2.036, 0.713)
C3: at (-1.936, 2.101, -1.415)
C4: at (0.872, -1.326, 0.161)
C5: at (-1.924, 2.774, 1.281)
H6: at (3.246, -3.929, -0.411)
C7: at (0.339, -0.415, -0.660)
H8: at (0.994, 0.269, -1.189)
H9: at (4.436, -4.297, 0.869)
O10: at (1.794, -3.492, 1.945)
C11: at (-1.540, 1.500, 0.883)
O12: at (-1.816, -1.244, -0.183)
C13: at (-2.315, 3.380, -1.017)
H14: at (4.619, -2.806, -0.106)
H15: at (-1.946, 1.835, -2.464)
H16: at (-1.237, 0.763, 1.614)
C17: at (-2.310, 3.716, 0.331)
H18: at (-2.754, -1.040, -0.218)
H19: at (-2.608, 4.707, 0.643)
The text goes on here.

“Of course I am.”

The text is interrupted here by calculated results:
~~~
Computed proton affinities (gas phase, 298.15 K, ±0.019 eV):

O=C(CF)OCS:

ion formed: atom | proton affinity (eV)
[OH+]=C(CF)OCS: O | 8.323
O=C(CF)OC[SH2+]: S | 7.825
O=C(CF)[OH+]CS: O | 7.528

CS(=O)(=O)OCN:

CS(=O)(=O)OC[NH3+]: N | 9.083


## Conformers (computed, isolated molecules, atoms numbered as in the SMILES, hydrogens last, ±0.4 kJ/mol)

### CN(C)CC(=O)C[C@@H](O)C(N)=O

| conformer | shape | energy above the lowest (kJ/mol) |
| --- | --- | --- |
| 1 | C1-N2-C4-C5 67°; N2-C4-C5-O6 -130°; C4-C5-C7-C8 26°; C5-C7-C8-O9 -80°; C7-C8-O9-H24 46°; hydrogen bond O9-H···N2 1.80 Å | 0.0 |
| 2 | C1-N2-C4-C5 -69°; N2-C4-C5-O6 142°; C4-C5-C7-C8 172°; C5-C7-C8-O9 63°; C7-C8-O9-H24 -62°; hydrogen bond O9-H···O6 2.06 Å | 0.5 |
| 3 | C1-N2-C4-C5 166°; N2-C4-C5-O6 141°; C4-C5-C7-C8 -168°; C5-C7-C8-O9 157°; C7-C8-O9-H24 119°; hydrogen bond O9-H···O12 1.93 Å; hydrogen bond N11-H···O6 1.99 Å | 0.6 |
| 4 | C1-N2-C4-C5 -169°; N2-C4-C5-O6 -140°; C4-C5-C7-C8 -173°; C5-C7-C8-O9 158°; C7-C8-O9-H24 119°; hydrogen bond O9-H···O12 1.93 Å; hydrogen bond N11-H···O6 1.99 Å | 1.2 |
| 5 | C1-N2-C4-C5 -72°; N2-C4-C5-O6 4°; C4-C5-C7-C8 -143°; C5-C7-C8-O9 -67°; C7-C8-O9-H24 47°; hydrogen bond O9-H···O6 1.97 Å | 3.2 |

### CN(C)CC(=O)C[C@@H](O)CC#N

| conformer | shape | energy above the lowest (kJ/mol) |
| --- | --- | --- |
| 1 | C1-N2-C4-C5 72°; N2-C4-C5-O6 -140°; C4-C5-C7-C8 170°; C5-C7-C8-O9 62°; C7-C8-O9-H24 -63°; hydrogen bond O9-H···O6 2.07 Å | 0.0 |
| 2 | C1-N2-C4-C5 168°; N2-C4-C5-O6 142°; C4-C5-C7-C8 170°; C5-C7-C8-O9 63°; C7-C8-O9-H24 -61°; hydrogen bond O9-H···O6 2.06 Å | 0.1 |
| 3 | C1-N2-C4-C5 159°; N2-C4-C5-O6 100°; C4-C5-C7-C8 93°; C5-C7-C8-O9 -67°; C7-C8-O9-H24 37°; hydrogen bond O9-H···N2 1.82 Å | 3.3 |
| 4 | C1-N2-C4-C5 168°; N2-C4-C5-O6 136°; C4-C5-C7-C8 171°; C5-C7-C8-O9 62°; C7-C8-O9-H24 -59°; hydrogen bond O9-H···O6 2.05 Å | 3.8 |
| 5 | C1-N2-C4-C5 -63°; N2-C4-C5-O6 -6°; C4-C5-C7-C8 168°; C5-C7-C8-O9 63°; C7-C8-O9-H24 -61°; hydrogen bond O9-H···O6 2.04 Å | 6.2 |

### CN(C)CC(=O)C[C@@H](O)CO

| conformer | shape | energy above the lowest (kJ/mol) |
| --- | --- | --- |
| 1 | C1-N2-C4-C5 169°; N2-C4-C5-O6 143°; C4-C5-C7-C8 -51°; C5-C7-C8-O9 79°; C7-C8-O9-H23 -21°; hydrogen bond O9-H···N2 1.83 Å | 0.0 |
| 2 | C1-N2-C4-C5 -81°; N2-C4-C5-O6 107°; C4-C5-C7-C8 126°; C5-C7-C8-O9 -178°; C7-C8-O9-H23 78°; hydrogen bond O11-H···N2 1.98 Å | 1.2 |
| 3 | C1-N2-C4-C5 72°; N2-C4-C5-O6 -149°; C4-C5-C7-C8 58°; C5-C7-C8-O9 -70°; C7-C8-O9-H23 6°; hydrogen bond O9-H···N2 1.85 Å; hydrogen bond O11-H···O9 2.20 Å | 3.9 |
| 4 | C1-N2-C4-C5 -166°; N2-C4-C5-O6 -5°; C4-C5-C7-C8 163°; C5-C7-C8-O9 60°; C7-C8-O9-H23 -55°; hydrogen bond O9-H···O6 1.99 Å | 6.6 |
| 5 | C1-N2-C4-C5 159°; N2-C4-C5-O6 99°; C4-C5-C7-C8 82°; C5-C7-C8-O9 -64°; C7-C8-O9-H23 53°; hydrogen bond O9-H···N2 1.85 Å; hydrogen bond O11-H···O6 2.17 Å | 6.7 |

### CN(C)CC(=O)CC(O)O

| conformer | shape | energy above the lowest (kJ/mol) |
| --- | --- | --- |
| 1 | C1-N2-C4-C5 171°; N2-C4-C5-O6 110°; C4-C5-C7-C8 71°; C5-C7-C8-O9 -71°; C7-C8-O9-H22 57°; hydrogen bond O9-H···N2 1.79 Å | 0.0 |
| 2 | C1-N2-C4-C5 -70°; N2-C4-C5-O6 136°; C4-C5-C7-C8 -121°; C5-C7-C8-O9 59°; C7-C8-O9-H22 -170°; hydrogen bond O10-H···O6 1.97 Å | 3.4 |
| 3 | C1-N2-C4-C5 -75°; N2-C4-C5-O6 156°; C4-C5-C7-C8 -66°; C5-C7-C8-O9 178°; C7-C8-O9-H22 -174°; hydrogen bond O10-H···N2 1.95 Å | 4.5 |
| 4 | C1-N2-C4-C5 -66°; N2-C4-C5-O6 0°; C4-C5-C7-C8 119°; C5-C7-C8-O9 -59°; C7-C8-O9-H22 171°; hydrogen bond O10-H···O6 1.98 Å | 7.0 |
~~~

I throw my shorts on and storm out of the room. I’m afraid if I stay cooped up in this room any longer then I’m going to fucking kill her.

I find Mitch and the girls in the kitchen, laughing, which stops immediately when I walk into the room.

“Whoa. Are you okay?” Mitch asks, concerned.

What follows is a table of results that someone left in the text.
A distorted molecule, computed positions (Å), displacements from the relaxed shape (Å), forces (eV/Å, ±0.009) and work on the way back, half of force times distance (eV). Atoms in the order of the SMILES, hydrogens last

**FC(F)(F)/N=C\C=C\Br**

atom x y z dx dy dz Fx Fy Fz work
F1 -1.706 -1.498 0.717 -0.084 -0.097 -0.015 1.476 0.790 -0.973 0.093
C2 -0.321 -1.974 0.473 0.095 -0.052 0.015 -7.811 0.507 -4.691 0.419
F3 0.258 -1.628 1.459 -0.121 0.029 -0.047 4.634 1.291 5.540 0.392
F4 -0.682 -3.270 0.534 -0.122 -0.034 0.139 2.390 -0.013 -1.301 0.236
N5 0.190 -1.390 -0.764 0.070 0.050 0.000 -0.670 -6.496 -0.172 0.186
C6 0.217 -0.208 -1.063 -0.103 -0.025 -0.177 -7.055 -1.880 17.468 1.159
C7 0.065 0.896 0.128 -0.012 0.006 0.056 0.217 3.178 -2.539 0.063
C8 0.409 2.276 -0.309 0.030 0.136 -0.019 -2.567 -10.588 3.591 0.793
Br9 0.101 3.524 0.756 -0.031 -0.088 -0.072 -0.677 5.290 3.506 0.348
H10 0.628 0.208 -1.681 -0.107 0.078 0.159 7.520 6.800 -13.227 1.189
H11 -0.340 0.740 1.180 -0.007 0.063 0.133 0.539 -0.050 -1.741 0.119
H12 0.720 2.267 -1.222 -0.070 -0.122 0.036 2.003 1.169 -5.459 0.240

Sum of the work: 5.237 eV. Energy above the relaxed shape: 5.256 eV


Computed interaction energies (isolated molecules, molecules kept rigid in the shapes that they have in contact, zero with the same shapes far apart, ±0.1 kcal/mol):

**acetic acid, CC(=O)O and fluorine, FF, O···F**

| distance (Å) | interaction energy (kcal/mol) |
| --- | --- |
| 2.23 | -0.3 |
| 2.43 | -1.6 |
| 2.63 | -1.8 |
| 2.83 | -1.7 |
| 3.03 | -1.4 |
| 3.33 | -1.0 |
| 3.63 | -0.7 |
| 4.13 | -0.3 |
| 4.63 | -0.2 |
| 5.63 | 0.0 |
| 6.63 | 0.0 |
| 8.63 | 0.0 |

**NCC=O and c1cnc[nH]1, O···H**

| distance (Å) | interaction energy (kcal/mol) |
| --- | --- |
| 1.56 | -2.3 |
| 1.76 | -5.9 |
| 1.96 | -6.7 |
| 2.16 | -6.3 |
| 2.36 | -5.5 |
| 2.66 | -4.2 |
| 2.96 | -3.1 |
| 3.46 | -1.8 |
| 3.96 | -1.1 |
| 4.96 | -0.5 |
| 5.96 | -0.2 |
| 7.96 | -0.1 |

**C#C[C@@H](N)CF and pyridine, c1ccncc1, H···N**

| distance (Å) | interaction energy (kcal/mol) |
| --- | --- |
| 1.71 | -1.7 |
| 1.91 | -4.9 |
| 2.11 | -5.6 |
| 2.31 | -5.2 |
| 2.51 | -4.5 |
| 2.81 | -3.3 |
| 3.11 | -2.3 |
| 3.61 | -1.3 |
| 4.11 | -0.7 |
| 5.11 | -0.2 |
| 6.11 | -0.1 |
| 8.11 | 0.0 |

“No. I’m not fucking okay.” I sigh, slamming cabinets in the kitchen, searching for something… I just don’t know what.

“Want to smoke?” Marley asks, making me freeze on the spot.

“Yes, please.” I lean my head against the cabinet, trying to take a few deep breaths.

“Well, come on then.” Delaney smiles, clapping her hands together.

“I’m gonna sit this one out. I’ve got some shit to take care of,” Mitch says, wrapping his arm around his sister for a hug.

I smile at the two of them. Mitch has been lost for a long time, since Mallory died and Marley got sent away. It’s nice to see him genuinely smile again.

I follow the girls outside to the back porch, looking over my shoulder for Riley to suddenly appear and ruin my fucking night.

The three of us grab seats on the patio, and I listen to them talk about their upcoming year in college, while I zone out, passing the joint between us.

“Earth to Clark,” Delaney says, waving her manicured hand in front of my face.

“What? Shit, sorry,” I say, sitting up in my seat.

“You were so far gone,” Marley says, laughing.

Her laugh sounds like a warm breeze on a summer day, or some poetic shit like that.